Thursday, August 22nd, 2013
Ulti's Analysis[]
Crash Bandicoot won his first ever contest match, over some scrub named Ulala, and then spent 10 years as a running joke. So it's only fitting that in one of our weirdest contests ever, someone like Crash Bandicoot gets to go out on such a high note. Can you remember any character getting to feel so good about finishing in last place? There were a couple of reasons for this, but the biggest one is that Crash freaking deserved some run in a contest. The lesser reason is that he helped expose Elizabeth and Bioshock Infinite as a complete and total fraud in this contest.
Not that it started that way. Elizabeth actually looked really good for second place early, and built up a lead near 400 overnight. But then the morning vote hit, and Crash went on a torrent pace that looked like a comeback pace, but Elizabeth was able to stall just enough updates to eke out second place by 63 votes.
Fact: Crash Bandicoot was hurt a lot by Kirby's presence, and not only would have beaten Elizabeth were this a 24 hour 1v1 match, but this poll being 24 hours long means Crash gets second place with ease.
Fact: If this were a 1v1 contest, almost none of the gurus would have picked Crash > Elizabeth and we would have had one of the best guru upsets ever.
I'd talk more about Kirby getting first, but we all knew that was coming and I can't resist FINALLY giving Crash some freaking contest hype. It was 11 years. 11 years!! Hats off to the guy, he deserves some time in the sun instead of just being stuck in another fodder spot. This was one of the biggest losses that felt like a win I can remember. Bioshock Infinite just looked so, so bad in this contest.
Zen's (Late) Analysis[]
Crash was able to beat another Western icon in Round 1, but what about Round 2? Could he beat the face of Bioshock?
Well, maybe in 2018. But in 2013 he didn't. One could say he crashed and bur-- you know what, I really don't want to finish that joke. I'm sorry. I should have skipped writing today and gone to see The Meg alone.
Crash beat Wheatley, yeah, but Elizabeth, despite being omitted from the cover of BioShock Infinite, was still the most popular character by far in the porn-- I mean, uh, in the game itself. A lot of people have turned on BioShock Infinite in recent years. It was super hyped when it came out because of the ending, but the game itself was pretty shallow.
Maybe if they had actually aimed to make a game like the E3 demo it would have been more fondly remembered in 2018:
I got off track again, sorry. Crash blew it here, he probably was affected by Kirby in some way, yeah, but he still could have pulled it off if he wasn't such a joke. I don't think anyone even took Crash, someone can check the Guru stats. Post-remake, he definitely could pull off an upset.

Starting at the line with "[NH-]C(=O)C1CCCC(C=O)C1,N,1478", write out the rest of the lines below.

<<<
Acidities, calculated (isolated molecules, 298.15 K, ±2 kJ/mol):

NC(=O)C1CCCC(C(N)=O)C1

ion formed,atom,deprotonation enthalpy (kJ/mol)
[NH-]C(=O)C1CCCC(C(N)=O)C1,N,1480
NC(=O)[C-]1CCCC(C(N)=O)C1,C,1500

NC(=O)C1CCCC(C=O)C1

ion formed,atom,deprotonation enthalpy (kJ/mol)
NC(=O)C1CCC[C-](C=O)C1,C,1468
[NH-]C(=O)C1CCCC(C=O)C1,N,1478
NC(=O)[C-]1CCCC(C=O)C1,C,1547

NC(=O)C1CCCC(CO)C1

ion formed,atom,deprotonation enthalpy (kJ/mol)
[NH-]C(=O)C1CCCC(CO)C1,N,1491
NC(=O)C1CCCC(C[O-])C1,O,1525
NC(=O)[C-]1CCCC(CO)C1,C,1557

NC(=O)C1CCCC(F)C1

ion formed,atom,deprotonation enthalpy (kJ/mol)
[NH-]C(=O)C1CCCC(F)C1,N,1490
NC(=O)[C-]1CCCC(F)C1,C,1562
>>>

[NH-]C(=O)C1CCCC(C=O)C1,N,1478
NC(=O)[C-]1CCCC(C=O)C1,C,1547

NC(=O)C1CCCC(CO)C1

ion formed,atom,deprotonation enthalpy (kJ/mol)
[NH-]C(=O)C1CCCC(CO)C1,N,1491
NC(=O)C1CCCC(C[O-])C1,O,1525
NC(=O)[C-]1CCCC(CO)C1,C,1557

NC(=O)C1CCCC(F)C1

ion formed,atom,deprotonation enthalpy (kJ/mol)
[NH-]C(=O)C1CCCC(F)C1,N,1490
NC(=O)[C-]1CCCC(F)C1,C,1562